# Exercise
Write out the line further on that has "Volume 243.9".

# Given
/*
Crystal structures (calculated, from a machine-learned potential, ±0.05 eV per atom)

### NaBa3B24
Space group P4/mmm (No. 123), 28 atoms in the conventional cell
Cell: a = 4.229 Å, c = 16.900 Å
Ba ×2 at 0.0000 0.0000 0.2456; neighbours 24 B at 3.09–3.15 Å, 1 Na at 4.15 Å, 5 Ba at 4.23–4.30 Å
Ba ×1 at 0.0000 0.0000 0.5000; neighbours 24 B at 3.11 Å, 6 Ba at 4.23–4.30 Å
Na ×1 at 0.0000 0.0000 0.0000; neighbours 24 B at 3.08–3.10 Å, 2 Ba at 4.15 Å
B ×8 at 0.2019 0.5000 0.1225; neighbours 5 B at 1.71–1.78 Å, 2 Na at 3.08 Å, 2 Ba at 3.09 Å
B ×8 at 0.2044 0.5000 0.3742; neighbours 5 B at 1.73–1.77 Å, 4 Ba at 3.12–3.15 Å
B ×2 at 0.5000 0.5000 0.1972; neighbours 5 B at 1.74–1.78 Å, 4 Ba at 3.10 Å
B ×2 at 0.5000 0.5000 0.4485; neighbours 5 B at 1.74–1.77 Å, 4 Ba at 3.11 Å
B ×2 at 0.5000 0.5000 0.7002; neighbours 5 B at 1.74–1.77 Å, 4 Ba at 3.13 Å
B ×2 at 0.5000 0.5000 0.9509; neighbours 5 B at 1.66–1.77 Å, 4 Na at 3.10 Å
Volume 302.3 Å³ per formula unit, formation energy −10.30 eV per formula unit

### NaBa4B3O9
Space group Ia-3d (No. 230), 272 atoms in the conventional cell
Cell: a = 15.745 Å
Ba ×48 at 0.0000 0.2500 0.4987; neighbours 10 O at 2.65–3.54 Å
Ba ×16 at 0.2500 0.2500 0.2500; neighbours 12 O at 2.73–3.55 Å
Na ×16 at 0.1250 0.1250 0.1250; neighbours 6 O at 2.33 Å
B ×48 at 0.1085 0.8585 0.8750; neighbours 3 O at 1.37–1.39 Å
O ×96 at 0.7274 0.8721 0.8710; neighbours 1 B at 1.39 Å, 1 Na at 2.33 Å, 4 Ba at 2.73–2.90 Å
O ×48 at 0.3750 0.3300 0.0800; neighbours 1 B at 1.37 Å, 6 Ba at 2.65–3.55 Å
Volume 243.9 Å³ per formula unit, formation energy −51.81 eV per formula unit

### NaBaBO3
Space group C2/m (No. 12), 24 atoms in the conventional cell
Cell: a = 9.518 Å, b = 5.534 Å, c = 6.138 Å, β = 99.31 °
Ba ×4 at 0.8336 0.0000 0.7581; neighbours 9 O at 2.74–2.98 Å
Na ×2 at 0.5000 0.0000 0.5000; neighbours 6 O at 2.36–2.46 Å
Na ×2 at 0.5000 0.0000 0.0000; neighbours 6 O at 2.34–2.53 Å
B ×4 at 0.8322 0.0000 0.2484; neighbours 3 O at 1.38 Å
O ×8 at 0.6023 0.7149 0.7913; neighbours 1 B at 1.38 Å, 2 Na at 2.34–2.46 Å, 3 Ba at 2.74–2.98 Å
O ×4 at 0.7022 0.0000 0.3222; neighbours 1 B at 1.38 Å, 2 Na at 2.36–2.53 Å, 3 Ba at 2.76–2.82 Å
Volume 79.8 Å³ per formula unit, formation energy −17.09 eV per formula unit

### NaBaB5O9
Space group P2_1/c (No. 14), 64 atoms in the conventional cell
Cell: a = 6.564 Å, b = 13.932 Å, c = 8.335 Å, β = 105.18 °
Ba ×4 at 0.4138 0.2160 0.4397; neighbours 8 O at 2.62–2.89 Å
Na ×4 at 0.9574 0.0810 0.1423; neighbours 7 O at 2.44–2.75 Å
B ×4 at 0.9280 0.2514 0.3884; neighbours 3 O at 1.36 Å
B ×4 at 0.6922 0.9455 0.2494; neighbours 3 O at 1.34–1.38 Å
B ×4 at 0.0368 0.8505 0.3514; neighbours 4 O at 1.44–1.49 Å
B ×4 at 0.6816 0.1127 0.7859; neighbours 4 O at 1.44–1.50 Å
B ×4 at 0.3973 0.0558 0.1488; neighbours 3 O at 1.32–1.41 Å
O ×4 at 0.3286 0.3546 0.6250; neighbours 1 B at 1.32 Å, 2 Ba at 2.62–2.72 Å, 1 Na at 2.64 Å
O ×4 at 0.0027 0.1748 0.4882; neighbours 2 B at 1.36–1.47 Å, 1 Ba at 2.89 Å
O ×4 at 0.0205 0.2657 0.2611; neighbours 2 B at 1.37–1.49 Å, 1 Ba at 2.71 Å, 1 Na at 2.75 Å
O ×4 at 0.7459 0.1252 0.6353; neighbours 2 B at 1.44 Å, 1 Ba at 2.67 Å
O ×4 at 0.6158 0.0365 0.2011; neighbours 2 B at 1.38–1.41 Å, 1 Na at 2.50 Å
O ×4 at 0.2591 0.9795 0.1337; neighbours 2 B at 1.38–1.45 Å, 2 Na at 2.45–2.51 Å
O ×4 at 0.7713 0.1892 0.9110; neighbours 2 B at 1.37–1.50 Å, 1 Na at 2.50 Å, 1 Ba at 2.76 Å
O ×4 at 0.9019 0.9334 0.2826; neighbours 2 B at 1.34–1.48 Å, 1 Na at 2.44 Å
*/

# Solution
Volume 243.9 Å³ per formula unit, formation energy −51.81 eV per formula unit